What is your definition of intimacy? In my practice, I hear a variety of answers to this question. In fact, in my premarital sessions, we spend a whole hour talking about this issue, along with commitment and passion. These three things are interrelated and there is tons of research about how they all work together. To learn more about that, I encourage you to research it on your own. I find it fascinating, but it goes beyond the scope of what I am trying to convey here. Often times, passion and intimacy are mistaken for each other and although they are definitely related, intimacy is better defined as the friendship and/or closeness of a relationship. It is actually a building block for lasting passion and a satisfying sex life. Sex is intimacy in motion (pun intended), and is not necessarily intimacy itself. I make this clarification in order to get across that I am not necessarily writing to give tips on passion, but rather, tips on how to improve your closeness, your connectedness and your friendship with your significant other, in hopes that it will, in fact, improve your passion as well. Here are 10 tips I recommend.
- Take a walk down memory lane
Here’s a little secret: Sometimes there comes a point in therapy sessions where things can get to be too problem focused. Although it is important to get a picture of what is going wrong in a relationship, it is also important to concentrate on the things that have gone right. This is when I tend to switch the focus and get to talking to the clients about the first time they met, how they wooed each other, what they loved about each other in the beginning, the good times that they had together, etc. The energy in the room tends to switch immediately and people soften. If this can happen in my office, I’m sure it can happen at home, allowing the room for you to reminisce with your partner. And guess what? When you soften the mood, it leaves way for intimate conversations, and less room for yelling and blaming.
- Go to bed at the same time together if possible
Now I am going to preface this by saying that I know this is close to impossible for some clients who may have complete opposite schedules, or one partner who is a night owl and another who likes to go to bed early. So, what I am asking here, is for you and your partner to somehow find a night, 2 nights, 3 nights (gasp) that you lay together for at least 10 minutes, even if it’s not right before bed. Actually, it doesn’t even have to be night time. It can be morning time, or the middle of the day. I don’t care! Lie down together. This leaves time open to connect and be still. If it can be at bedtime, that is even better.
- Marriage meetings
This one is kind of boring. But basically, set aside time each week to sit down and go over what’s happening in your lives. Go over the calendar. Go over each other’s schedules. Go over To-Do lists. Go over any thoughts or concerns you have. Pick a day and time that is convenient for you both. I know this sounds so unromantic, but think back to your arguments (I’m thinking back to mine and to my client’s), how many of them are over logistical, mundane, every day things like forgetting to tell your spouse about a dinner you have planned, or to him or her forgetting to take the trash out on Tuesday. It’s these seemingly small things that can wreck communication. When we feel like we are not heard, whether it’s about the yoga class we told our spouse about or the work meeting he/she told us about, it feels hurtful and like the other person doesn’t care to listen. Which leads me to the next one…
- Pay attention to your partner’s bids for connection
So, what the heck am I talking about here? There is a famous relationship psychologist, Dr. John Gottman, who has studied relationships relentlessly and in his research he has found that the more we turn toward our partners the more likely we are going to have a loving relationship built on friendship, love and respect. He has said a lot of other things as well and I highly recommend you visit his website if you are interested in hearing more. Basically “bids” as he calls them, are any opportunity our partner is giving us to connect to them. This could be by telling a joke, by putting your hand on their leg, winking, responding when they ask for a cup of coffee, etc. They don’t have to be huge gestures, we just have to respond to the majority of them in order to make our partner’s feel important. So, put your phone down and listen to your partner. (Also a HUGE complaint I hear daily).
Relaxed crystal structures (calculated, from a machine-learned potential, ±1.5 kcal/mol per atom)

Li2YbTl
Space group Fm-3m (No. 225), 16 atoms in the conventional cell
Cell: a = 6.951 Å
Li ×8 at 0.2500 0.2500 0.7500; neighbours 4 Tl at 3.01 Å, 4 Yb at 3.01 Å
Yb ×4 at 0.0000 0.0000 0.5000; neighbours 8 Li at 3.01 Å, 6 Tl at 3.48 Å
Tl ×4 at 0.0000 0.5000 0.5000; neighbours 8 Li at 3.01 Å, 6 Yb at 3.48 Å
Volume 84.0 Å³ per formula unit, formation energy -25 kcal/mol
Same arrangement of atoms: LaEuAg2, NaHg2In, SmErHg2, CeNdHg2

YZr2Co9
Space group R3m (No. 160), 36 atoms in the conventional cell
Cell: a = 4.859 Å, c = 24.134 Å
Y ×3 at 0.6667 0.3333 0.4737; neighbours 12 Co at 2.82–3.02 Å, 4 Zr at 3.12–3.40 Å
Zr ×3 at 0.3333 0.6667 0.5300; neighbours 12 Co at 2.77–3.12 Å, 3 Y at 3.12 Å, 1 Zr at 3.28 Å
Zr ×3 at 0.3333 0.6667 0.6661; neighbours 18 Co at 2.81–3.13 Å, 1 Zr at 3.28 Å, 1 Y at 3.40 Å
Co ×9 at 0.6640 0.8320 0.4144; neighbours 7 Co at 2.41–2.50 Å, 2 Y at 2.82 Å, 3 Zr at 3.12 Å
Co ×9 at 0.3346 0.1673 0.5849; neighbours 7 Co at 2.40–2.48 Å, 4 Zr at 2.77–3.12 Å, 1 Y at 3.02 Å
Co ×3 at 0.0000 0.0000 0.3337; neighbours 9 Co at 2.41–2.81 Å, 3 Zr at 2.81 Å
Co ×3 at 0.0000 0.0000 0.6655; neighbours 9 Co at 2.40–2.81 Å, 3 Zr at 2.81 Å
Co ×3 at 0.0000 0.0000 0.5000; neighbours 6 Co at 2.48–2.50 Å, 3 Y at 2.88 Å, 3 Zr at 2.90 Å
Volume 164.5 Å³ per formula unit, formation energy -56 kcal/mol

Mg14CoBiO16
Space group Pmmm (No. 47), 32 atoms in the conventional cell
Cell: a = 4.308 Å, b = 8.552 Å, c = 8.584 Å
Mg ×1 at 0.5000 0.5000 0.5000; neighbours 6 O at 2.01–2.15 Å
Mg ×1 at 0.5000 0.5000 0.0000; neighbours 6 O at 1.98–2.15 Å
Mg ×2 at 0.0000 0.0000 0.7300; neighbours 6 O at 1.97–2.32 Å
Mg ×2 at 0.0000 0.5000 0.7459; neighbours 6 O at 2.11–2.18 Å
Mg ×2 at 0.0000 0.2479 0.5000; neighbours 6 O at 2.12–2.16 Å
Mg ×2 at 0.0000 0.2641 0.0000; neighbours 6 O at 2.02–2.26 Å
Mg ×4 at 0.5000 0.2549 0.7379; neighbours 6 O at 2.04–2.25 Å
Co ×1 at 0.5000 0.0000 0.5000; neighbours 6 O at 2.05–2.27 Å
Bi ×1 at 0.5000 0.0000 0.0000; neighbours 6 O at 2.15–2.30 Å
O ×2 at 0.5000 0.2651 0.5000; neighbours 5 Mg at 2.01–2.16 Å, 1 Co at 2.27 Å
O ×2 at 0.5000 0.2691 0.0000; neighbours 5 Mg at 1.98–2.25 Å, 1 Bi at 2.30 Å
O ×4 at 0.0000 0.2488 0.7514; neighbours 6 Mg at 2.14–2.16 Å
O ×1 at 0.0000 0.0000 0.5000; neighbours 4 Mg at 1.97–2.12 Å, 2 Co at 2.15 Å
O ×1 at 0.0000 0.0000 0.0000; neighbours 2 Bi at 2.15 Å, 4 Mg at 2.26–2.32 Å
O ×1 at 0.0000 0.5000 0.5000; neighbours 6 Mg at 2.11–2.16 Å
O ×1 at 0.0000 0.5000 0.0000; neighbours 6 Mg at 2.02–2.18 Å
O ×2 at 0.5000 0.0000 0.7387; neighbours 1 Co at 2.05 Å, 4 Mg at 2.16–2.18 Å, 1 Bi at 2.24 Å
O ×2 at 0.5000 0.5000 0.7496; neighbours 6 Mg at 2.10–2.15 Å
Volume 316.3 Å³ per formula unit, formation energy -1997 kcal/mol

UH24C8N2Cl4O2
Space group P4_2/mnm (No. 136), 82 atoms in the conventional cell
Cell: a = 9.053 Å, c = 11.257 Å
U ×2 at 0.0000 0.0000 0.5000; neighbours 2 O at 1.79 Å, 4 Cl at 2.64–2.68 Å
H ×16 at 0.9763 0.6639 0.1192; neighbours 1 C at 1.09 Å
H ×16 at 0.1087 0.7035 0.2315; neighbours 1 C at 1.09 Å
H ×16 at 0.1509 0.5701 0.1196; neighbours 1 C at 1.09 Å
C ×16 at 0.0641 0.6182 0.1739; neighbours 3 H at 1.09 Å, 1 N at 1.49 Å
N ×4 at 0.0000 0.5000 0.2500; neighbours 4 C at 1.49 Å
Cl ×4 at 0.0000 0.0000 0.2652; neighbours 1 U at 2.64 Å
Cl ×4 at 0.2095 0.7905 0.5000; neighbours 1 U at 2.68 Å
O ×4 at 0.8606 0.8606 0.5000; neighbours 1 U at 1.79 Å
- Gratitude
Simple. Tell your partner you appreciate them and why. Everyone likes to be appreciated. Everyone likes to hear why. If you don’t tell them, they may stop doing things to be appreciated for.
Intimacy is better defined as the friendship and/or closeness of a relationship. -Kisha Kloster Share on X
- Do something nice for your partner
+++
## Relaxed crystal structures (computed, machine-learned potential, ±0.7 kcal/mol per atom)

La17Mn17O54
Space group P1 (No. 1), 88 atoms in the conventional cell
Cell: a = 7.793 Å, b = 9.433 Å, c = 16.263 Å, α = 73.14 °, β = 76.91 °, γ = 65.67 °
La: neighbours 12 O at 2.38–3.28 Å
Mn: neighbours 6 O at 1.83–2.04 Å
O: neighbours 1 to 2 Mn at 1.83–2.04 Å, 3 to 4 La at 2.38–3.28 Å
Volume 1034.7 Å³ per formula unit, formation energy -5946 kcal/mol

---

KMgCeWO6
Space group F-43m (No. 216), 40 atoms in the conventional cell
Cell: a = 7.832 Å
K ×4 at 0.5000 0.5000 0.5000
Ce ×4 at 0.0000 0.0000 0.0000
Mg ×4 at 0.2500 0.7500 0.7500
W ×4 at 0.2500 0.7500 0.2500
O ×24 at 0.0071 0.7500 0.2500
Volume 120.1 Å³ per formula unit, formation energy -655 kcal/mol
Same arrangement of atoms: NaCaBiTiO6, BaNdEuSbO6, BaCoPrNbO6, BaNdFeSnO6
+++
This can be highly personalized depending on what your partner likes. Does he/she like small gifts? Does he or she like it when you do a chore for them that they hate (Mine is mopping. Ugh, I would love anyone who would mop my floors), bring them coffee in the morning, iron their shirt, fill up their gas tank for them, take the kids away for a few hours, buy them tickets to a sports game they like, give them a massage. So many things!
- Learn their love language
This is semi related to number 6. Love Languages is a great tool to get to know your partner in a different way and bring to light something you may or may not have already known about them or yourself. We all like to be loved in different ways. According to Gary Chapman, these different ways are “Love Languages”. Take the quiz at www.5lovelanguages.com and find out what yours is. Then have your partner take it separately. Compare. Talk about what it means. Not only will it possibly give you new insight, it can help you learn more about each other and give you something to talk about (besides the everyday).
- Remain curious about your partner.
You have been with your partner for decades. You know them inside out. When he/she looks at you a certain way, you just KNOW what they are thinking, right? Maybe not. Many of us make the assumptions that we know our partners better than they know themselves. This is not always true. People evolve. People change. I would venture to say, we never know someone 100%. So, next time your partner does something to get under your skin, ask yourself why. Important thing I am trying to get at is this: There are hundreds of reasons people do the things they do, and they don’t always have to be the same reasons that they did them in the past. Try to remain curious about who your partner is, what their intentions are (because they are not ALWAYS bad and they are not ALWAYS about you, your relationship or how they feel about you), and how you can use the opportunity to connect and know them even better.
Pasted in at this point: a table of results
<<<
Relaxed crystal structures (calculated, ±0.03 eV/atom)

Na7Mg2Zn2P3S3O24
Space group P1 (No. 1), 123 atoms in the conventional cell
Cell: a = 8.854 Å, b = 8.855 Å, c = 21.240 Å, α = 89.66 °, β = 89.72 °, γ = 60.01 °
Na: neighbours 6 to 9 O at 2.30–3.05 Å
Mg: neighbours 6 O at 1.96–2.24 Å
Zn: neighbours 5 to 6 O at 1.93–2.33 Å
P: neighbours 4 O at 1.52–1.57 Å
S: neighbours 4 O at 1.45–1.49 Å
O: neighbours 0 to 1 P at 1.52–1.57 Å, 0 to 1 Mg at 1.96–2.24 Å, 0 to 3 Na at 2.30–3.05 Å, 0 to 1 S at 1.45–1.49 Å, 0 to 1 Zn at 1.93–2.33 Å
Volume 480.8 Å³ per formula unit, formation energy -2.321 eV/atom

Na5Mg3ZrP3S3O24
Space group P1 (No. 1), 117 atoms in the conventional cell
Cell: a = 8.799 Å, b = 8.800 Å, c = 21.781 Å, α = 89.78 °, β = 89.98 °, γ = 60.14 °
Na: neighbours 4 to 8 O at 2.22–3.03 Å
Mg: neighbours 6 O at 1.92–2.31 Å
Zr: neighbours 6 O at 1.97–2.17 Å
P: neighbours 4 O at 1.49–1.60 Å
S: neighbours 4 O at 1.44–1.51 Å
O: neighbours 0 to 1 S at 1.44–1.51 Å, 0 to 1 Mg at 1.92–2.31 Å, 0 to 3 Na at 2.22–3.03 Å, 0 to 1 P at 1.49–1.60 Å, 0 to 1 Zr at 1.97–2.17 Å
Volume 487.6 Å³ per formula unit, formation energy -2.519 eV/atom

Na3Mg2Zr2P3S3O24
Space group P1 (No. 1), 111 atoms in the conventional cell
Cell: a = 8.743 Å, b = 8.749 Å, c = 22.136 Å, α = 89.72 °, β = 89.97 °, γ = 60.06 °
Na: neighbours 6 to 8 O at 2.29–2.96 Å
Mg: neighbours 6 O at 1.94–2.25 Å
Zr: neighbours 6 O at 1.97–2.23 Å
P: neighbours 4 O at 1.48–1.56 Å
S: neighbours 4 O at 1.44–1.50 Å
O: neighbours 0 to 1 P at 1.48–1.56 Å, 0 to 1 Mg at 1.94–2.25 Å, 0 to 2 Na at 2.29–2.96 Å, 0 to 1 Zr at 1.97–2.23 Å, 0 to 1 S at 1.44–1.50 Å
Volume 489.1 Å³ per formula unit, formation energy -2.582 eV/atom

Na5Mg2Zr2P5SO24
Space group P1 (No. 1), 117 atoms in the conventional cell
Cell: a = 8.856 Å, b = 8.862 Å, c = 21.867 Å, α = 89.96 °, β = 89.81 °, γ = 60.08 °
Na: neighbours 6 to 8 O at 2.28–3.05 Å
Mg: neighbours 6 O at 1.97–2.27 Å
Zr: neighbours 6 O at 1.96–2.25 Å
P: neighbours 4 O at 1.49–1.58 Å
S: neighbours 4 O at 1.44–1.50 Å
O: neighbours 0 to 1 S at 1.44–1.50 Å, 0 to 1 Mg at 1.97–2.27 Å, 0 to 3 Na at 2.28–3.05 Å, 0 to 1 P at 1.49–1.58 Å, 0 to 1 Zr at 1.96–2.25 Å
Volume 495.8 Å³ per formula unit, formation energy -2.767 eV/atom

Na7Mg3ZrP5SO24
Space group P1 (No. 1), 123 atoms in the conventional cell
Cell: a = 8.905 Å, b = 8.906 Å, c = 21.538 Å, α = 90.32 °, β = 90.26 °, γ = 119.93 °
Na: neighbours 5 to 9 O at 2.26–3.05 Å
Mg: neighbours 6 O at 1.96–2.46 Å
Zr: neighbours 6 O at 1.99–2.17 Å
P: neighbours 4 O at 1.50–1.59 Å
S: neighbours 4 O at 1.45–1.50 Å
O: neighbours 0 to 1 P at 1.50–1.59 Å, 0 to 1 Mg at 1.96–2.46 Å, 1 to 3 Na at 2.26–3.05 Å, 0 to 1 S at 1.45–1.50 Å, 0 to 1 Zr at 1.99–2.17 Å
Volume 493.4 Å³ per formula unit, formation energy -2.709 eV/atom

NaMg2Zr2PS5O24
Space group P1 (No. 1), 105 atoms in the conventional cell
Cell: a = 8.678 Å, b = 8.684 Å, c = 22.157 Å, α = 89.87 °, β = 89.97 °, γ = 60.22 °
Na: neighbours 6 O at 2.33–2.73 Å
Mg: neighbours 6 O at 1.92–2.15 Å
Zr: neighbours 6 O at 1.96–2.15 Å
P: neighbours 4 O at 1.48–1.59 Å
S: neighbours 4 O at 1.43–1.51 Å
O: neighbours 0 to 1 P at 1.48–1.59 Å, 0 to 1 Zr at 1.96–2.15 Å, 0 to 1 S at 1.43–1.51 Å, 0 to 1 Mg at 1.92–2.15 Å, 0 to 1 Na at 2.33–2.73 Å
Volume 483.1 Å³ per formula unit, formation energy -2.333 eV/atom

Mixtures of solids and their lowest-energy products at 0 K

Na2S + Cd: no products of lower energy found
PmI3 + La -> LaI2 + PmI   -0.86 ± 0.1 eV
3 PdS2 + 4 Sc -> 3 Pd + 2 Sc2S3   -19.22 ± 0.4 eV
>>>
- Check yourself
This is sort of an extension of number 8. This is just an exercise in being aware of your assumptions and stopping yourself before making them. Check your biases. Check your mood. Check your words. Try not to use words like above such as ALWAYS, NEVER, etc. They come off as criticism.
Interpret this the way you will. But basically, have fun together. Play a game. Tickle each other. Wrestle. Play a sport together. Laugh. Dance. Sing. Kids play for the sake of play. Be in that moment like a kid where you have no inhibitions and you can just be together.
Try these things at home! I would love to hear about your experiences with them and see if they have helped. Also, for more information about me and the practice I work for, visit TexasRelationshipTherapy.com and sign up for our newsletter. There are articles every month covering a myriad of topics that could be helpful.
Kisha is a Licensed Marriage and Family Therapist Associate and Licensed Professional Counselor Intern practicing in Houston, Texas for a multi-person practice, Texas Relationship Therapy. She is currently working on obtaining hours to complete her certificate in sex therapy and is certified in Anger Resolution Therapy as well. Her passion lies in doing pre-marital counseling, helping clients who are experiencing issues with anger and couples who are experiencing sexual difficulties in their relationship. She has been practicing for four and a half years. She has been married for 9 years, has a son and a baby girl on the way. For more information about Kisha and the practice she is associated with, please visit www.texasrelationshiptherapy.com.
Alison H.
March 31, 2017 at 7:50 PMGreat tips!
March 31, 2017 at 10:46 PMThey are for sure! xo